[Exercise]
Count the lines further down that hold "mol".

[Given]
____________
## Relaxed crystal structures (calculated, machine-learned potential, ±0.7 kcal/mol per atom)

### Na5Bi2C4PO16
Space group F222 (No. 22), 224 atoms in the conventional cell
Cell: a = 14.151 Å, b = 14.439 Å, c = 14.764 Å
Na ×8 at 0.5000 0.8050 0.5000
Na ×8 at 0.5549 0.2500 0.2500
Na ×8 at 0.7500 0.0585 0.2500
Na ×8 at 0.5000 0.0000 0.6945
Na ×8 at 0.3036 0.0000 0.5000
Bi ×16 at 0.3691 0.3734 0.3775
P ×4 at 0.5000 0.0000 0.5000
P ×4 at 0.2500 0.2500 0.7500
C ×16 at 0.9076 0.0884 0.4033
C ×16 at 0.3569 0.8546 0.6636
O ×16 at 0.9174 0.3541 0.7303
O ×16 at 0.9747 0.1498 0.4007
O ×16 at 0.1522 0.0889 0.5331
O ×16 at 0.5621 0.0616 0.4391
O ×16 at 0.9031 0.0261 0.3404
O ×16 at 0.2948 0.9187 0.6597
O ×16 at 0.8147 0.3134 0.3076
O ×16 at 0.6388 0.7910 0.3963
Volume 377.1 Å³ per formula unit, formation energy -1127 kcal/mol

---

### Na4Bi2C4PO16
Space group P1 (No. 1), 54 atoms in the conventional cell
Cell: a = 9.503 Å, b = 9.996 Å, c = 10.052 Å, α = 64.87 °, β = 61.92 °, γ = 62.04 °
Na ×1 at 0.8225 0.2588 0.5722
Na ×1 at 0.1345 0.4720 0.4382
Na ×1 at 0.2327 0.8874 0.5219
Na ×1 at 0.3434 0.2597 0.8335
Na ×1 at 0.4739 0.4128 0.1578
Na ×1 at 0.3487 0.8627 0.1953
Na ×1 at 0.8032 0.2987 0.2653
Na ×1 at 0.8091 0.5807 0.3173
Bi ×1 at 0.8358 0.8983 0.3839
Bi ×1 at 0.4221 0.8237 0.8378
Bi ×1 at 0.8514 0.8953 0.9228
Bi ×1 at 0.8806 0.3672 0.8436
P ×1 at 0.4553 0.5269 0.4629
P ×1 at 0.1823 0.2423 0.2504
C ×1 at 0.1282 0.1307 0.6960
C ×1 at 0.9926 0.6818 0.6798
C ×1 at 0.1109 0.0612 0.0650
C ×1 at 0.1372 0.7061 0.0876
C ×1 at 0.6923 0.0400 0.6253
C ×1 at 0.7029 0.5942 0.6352
C ×1 at 0.6937 0.1017 0.1458
C ×1 at 0.6850 0.6545 0.0388
O ×1 at 0.9735 0.1287 0.7549
O ×1 at 0.4224 0.7011 0.3985
O ×1 at 0.2544 0.0188 0.6505
O ×1 at 0.0082 0.6949 0.5423
O ×1 at 0.0077 0.2006 0.0448
O ×1 at 0.0044 0.7903 0.7082
O ×1 at 0.6379 0.4357 0.4517
O ×1 at 0.3931 0.4639 0.3931
O ×1 at 0.6211 0.5873 0.7841
O ×1 at 0.0958 0.7924 0.9605
O ×1 at 0.9630 0.5631 0.7941
O ×1 at 0.3326 0.4851 0.6343
O ×1 at 0.0726 0.9507 0.1856
O ×1 at 0.2960 0.6678 0.0660
O ×1 at 0.1418 0.2580 0.6896
O ×1 at 0.8139 0.0670 0.4937
O ×1 at 0.0343 0.6661 0.2179
O ×1 at 0.6813 0.5199 0.0758
O ×1 at 0.6336 0.9395 0.6371
O ×1 at 0.6557 0.7081 0.5306
O ×1 at 0.2466 0.3168 0.0697
O ×1 at 0.6634 0.2022 0.0264
O ×1 at 0.6410 0.1038 0.7307
O ×1 at 0.2639 0.0275 0.9645
O ×1 at 0.2888 0.2919 0.2860
O ×1 at 0.9948 0.3239 0.3229
O ×1 at 0.7461 0.9503 0.1608
O ×1 at 0.8396 0.4738 0.6052
O ×1 at 0.6822 0.1378 0.2609
O ×1 at 0.5854 0.7811 0.9706
O ×1 at 0.2287 0.0672 0.2913
O ×1 at 0.7878 0.6782 0.0714
Volume 359.1 Å³ per formula unit, formation energy -1069 kcal/mol

---

### Na5Bi2C4PO16
Space group Fdd2 (No. 43), 224 atoms in the conventional cell
Cell: a = 13.270 Å, b = 16.123 Å, c = 14.082 Å
Na ×16 at 0.8976 0.6799 0.0648
Na ×16 at 0.9519 0.7135 0.8452
Na ×8 at 0.7500 0.7500 0.6642
Bi ×16 at 0.0826 0.8715 0.9983
P ×8 at 0.7500 0.7500 0.8705
C ×16 at 0.6314 0.8441 0.2939
C ×16 at 0.1432 0.6828 0.9797
O ×16 at 0.9367 0.8423 0.0699
O ×16 at 0.6613 0.8011 0.2239
O ×16 at 0.5236 0.9119 0.7656
O ×16 at 0.6763 0.7032 0.8041
O ×16 at 0.5551 0.8254 0.3443
O ×16 at 0.3938 0.8501 0.9046
O ×16 at 0.8117 0.6896 0.9313
O ×16 at 0.4130 0.7616 0.0238
Volume 376.6 Å³ per formula unit, formation energy -1150 kcal/mol
____________

[Solution]
4